These are the ones I got. Not sure if they compete with the linked ones, but they turn well/smooth.
I’m working on a drinking based cube conrets butt it’s glow slowing.
@kevinm I was on the fence about giving this second try after having no joy many years ago. BUT, the videos and this thread were pretty compelling, so I’m going at it. I know my brain, and instead of going all the way through, I’ve been working on each step until I have it down and relatively fast before moving on to the next. Thanks to @Pankace04 for the recommendations.
I had a Rubik’s Cube back around 1981 and learned from another kid how to solve it, but then put it away and didn’t pay attention to cubing for a good three decades. Then I got curious about it again several years back and picked up a couple asian cubes and a Rubik’s DIY cube, re-learned how to solve it, and then put it away again.
I’m thinking of getting a Valk 3 Elite M, just to have a “luxury model” in my collection. And maybe I’ll re-learn how to solve it again. Something about this puzzle toy keeps catching my attention.
Next comes simulation data. The page continues afterwards.
____________
# Relaxed crystal structures (calculated, from a machine-learned potential, ±0.03 eV per atom)

MoWTeSe2S
Space group P3m1 (No. 156), 12 atoms in the conventional cell
Cell: a = 3.302 Å, c = 35.267 Å
Te ×1 at 0.6667 0.3333 0.4108; neighbours 3 W at 2.69 Å, 6 Te at 3.30 Å
Te ×1 at 0.6667 0.3333 0.5181; neighbours 3 W at 2.69 Å, 6 Te at 3.30 Å
Mo ×1 at 0.3333 0.6667 0.1019; neighbours 6 Se at 2.52 Å
Mo ×1 at 0.6667 0.3333 0.2780; neighbours 6 S at 2.44 Å
W ×1 at 0.3333 0.6667 0.4645; neighbours 6 Te at 2.69 Å, 6 W at 3.30 Å
W ×1 at 0.6667 0.3333 0.6586; neighbours 6 Se at 2.53 Å
Se ×1 at 0.3333 0.6667 0.7057; neighbours 3 W at 2.53 Å
Se ×1 at 0.6667 0.3333 0.0549; neighbours 3 Mo at 2.52 Å
Se ×1 at 0.6667 0.3333 0.1488; neighbours 3 Mo at 2.53 Å
Se ×1 at 0.3333 0.6667 0.6114; neighbours 3 W at 2.53 Å
S ×1 at 0.3333 0.6667 0.3210; neighbours 3 Mo at 2.44 Å
S ×1 at 0.3333 0.6667 0.2350; neighbours 3 Mo at 2.44 Å
Volume 166.5 Å³ per formula unit, formation energy -3.36 eV per formula unit

MoWTeSeS2
Space group P3m1 (No. 156), 12 atoms in the conventional cell
Cell: a = 3.267 Å, c = 34.388 Å
Te ×1 at 0.0000 0.0000 0.7120; neighbours 3 W at 2.68 Å, 6 Te at 3.27 Å
Te ×1 at 0.0000 0.0000 0.6011; neighbours 3 W at 2.68 Å, 6 Te at 3.27 Å
Mo ×1 at 0.0000 0.0000 0.4642; neighbours 6 S at 2.43 Å
Mo ×1 at 0.3333 0.6667 0.2824; neighbours 6 Se at 2.52 Å
W ×1 at 0.0000 0.0000 0.0997; neighbours 6 S at 2.43 Å
W ×1 at 0.3333 0.6667 0.6566; neighbours 6 Te at 2.68 Å, 6 W at 3.27 Å
Se ×1 at 0.0000 0.0000 0.3309; neighbours 3 Mo at 2.52 Å
Se ×1 at 0.0000 0.0000 0.2339; neighbours 3 Mo at 2.52 Å
S ×1 at 0.3333 0.6667 0.0552; neighbours 3 W at 2.43 Å
S ×1 at 0.3333 0.6667 0.4198; neighbours 3 Mo at 2.43 Å
S ×1 at 0.3333 0.6667 0.1443; neighbours 3 W at 2.43 Å
S ×1 at 0.3333 0.6667 0.5086; neighbours 3 Mo at 2.43 Å
Volume 158.9 Å³ per formula unit, formation energy -3.66 eV per formula unit

MoW3Te4Se2S2
Space group P3m1 (No. 156), 12 atoms in the conventional cell
Cell: a = 3.356 Å, c = 34.972 Å
Te ×1 at 0.6667 0.3333 0.7067; neighbours 3 W at 2.69 Å
Te ×1 at 0.0000 0.0000 0.0420; neighbours 3 W at 2.69 Å
Te ×1 at 0.0000 0.0000 0.1489; neighbours 3 W at 2.69 Å
Te ×1 at 0.6667 0.3333 0.5999; neighbours 3 W at 2.69 Å
Mo ×1 at 0.0000 0.0000 0.2886; neighbours 6 Se at 2.54 Å
W ×1 at 0.6667 0.3333 0.0954; neighbours 6 Te at 2.69 Å, 6 W at 3.36 Å
W ×1 at 0.6667 0.3333 0.4655; neighbours 6 S at 2.45 Å
W ×1 at 0.0000 0.0000 0.6534; neighbours 6 Te at 2.69 Å, 6 W at 3.36 Å
Se ×1 at 0.6667 0.3333 0.3355; neighbours 3 Mo at 2.54 Å
Se ×1 at 0.6667 0.3333 0.2418; neighbours 3 Mo at 2.54 Å
S ×1 at 0.0000 0.0000 0.4225; neighbours 3 W at 2.45 Å
S ×1 at 0.0000 0.0000 0.5085; neighbours 3 W at 2.45 Å
Volume 341.2 Å³ per formula unit, formation energy -4.77 eV per formula unit

Mo3WTe2Se4S2
Space group P3m1 (No. 156), 12 atoms in the conventional cell
Cell: a = 3.299 Å, c = 35.279 Å
Te ×1 at 0.3333 0.6667 0.4110; neighbours 3 Mo at 2.68 Å, 6 Te at 3.30 Å
Te ×1 at 0.3333 0.6667 0.5180; neighbours 3 Mo at 2.68 Å, 6 Te at 3.30 Å
Mo ×1 at 0.0000 0.0000 0.1018; neighbours 6 Se at 2.52 Å
Mo ×1 at 0.0000 0.0000 0.4645; neighbours 6 Te at 2.68 Å, 6 Mo at 3.30 Å
Mo ×1 at 0.3333 0.6667 0.2780; neighbours 6 S at 2.43 Å
W ×1 at 0.3333 0.6667 0.6587; neighbours 6 Se at 2.53 Å
Se ×1 at 0.0000 0.0000 0.7058; neighbours 3 W at 2.53 Å
Se ×1 at 0.3333 0.6667 0.0549; neighbours 3 Mo at 2.52 Å
Se ×1 at 0.3333 0.6667 0.1488; neighbours 3 Mo at 2.52 Å
____________
UPDATE: So I picked up one of @Pankace04 Josiah’s suggestions, the MoFang JiaoShi MF3RS3 M. (The last cube I had was around 1980, so I was also about 40 years cube free, and I frustratingly never got anywhere with that first cube.) Instead of trying to learn it all in one go, I knew I would do better in sections. So, I watched a couple of the beginner method videos and would only add the next step once I had everything polished up to that point. Sometimes I didn’t look up the next step for a week or more, but I kept doing what I knew each day, getting faster and faster with that. Up until a few days ago I was up to the bottom 2/3 solved plus a top mixed cross.
Finally, after a few weeks of not checking, I looked up the next step. My recollection was that these last steps were more complex than everything else, but that impression must have been due to a different video. J Perm’s beginner tutorial video was simple enough that instead of just adding one step, I watched and was able to do the rest. I CAN NOW SOLVE A 3X3 CUBE, YAY!!!
I just wanted to thank everyone in this thread, this is so satisfying.
What follows is calculated results that someone left in the article.
/*
## Crystal structures (computed, ±5 kJ/mol per atom)

### MgCd2Mn3O8
Space group P1 (No. 1), 14 atoms in the conventional cell
Cell: a = 5.228 Å, b = 5.729 Å, c = 6.077 Å, α = 71.18 °, β = 89.46 °, γ = 63.76 °
Mg ×1 at 0.7251 0.5229 0.1161; neighbours 6 O at 2.06–2.22 Å
Mn ×1 at 0.4624 0.0740 0.9815; neighbours 6 O at 1.89–2.36 Å
Mn ×1 at 0.0130 0.9668 0.7531; neighbours 6 O at 1.91–2.47 Å
Mn ×1 at 0.0118 0.9771 0.2464; neighbours 6 O at 1.86–1.95 Å
Cd ×1 at 0.6836 0.6027 0.6179; neighbours 5 O at 2.18–2.43 Å
Cd ×1 at 0.3083 0.3632 0.4041; neighbours 5 O at 2.16–2.47 Å
O ×1 at 0.9963 0.2077 0.4272; neighbours 2 Mn at 1.95–1.99 Å, 1 Mg at 2.10 Å, 1 Cd at 2.16 Å
O ×1 at 0.0247 0.7244 0.5343; neighbours 2 Mn at 1.86–2.19 Å, 2 Cd at 2.19–2.33 Å
O ×1 at 0.0232 0.2590 0.9720; neighbours 3 Mn at 1.93–2.47 Å, 1 Mg at 2.06 Å, 1 Cd at 2.43 Å
O ×1 at 0.9636 0.7691 0.0686; neighbours 3 Mn at 1.94–2.36 Å, 1 Mg at 2.22 Å, 1 Cd at 2.47 Å
O ×1 at 0.4269 0.7875 0.2677; neighbours 2 Mn at 1.93–2.04 Å, 1 Mg at 2.09 Å, 1 Cd at 2.19 Å
O ×1 at 0.4229 0.8337 0.8311; neighbours 2 Mn at 1.93–1.96 Å, 1 Mg at 2.06 Å, 1 Cd at 2.18 Å
O ×1 at 0.6005 0.2140 0.1691; neighbours 2 Mn at 1.89–1.93 Å, 1 Mg at 2.08 Å, 1 Cd at 2.17 Å
O ×1 at 0.6127 0.2186 0.7150; neighbours 2 Mn at 1.90 Å, 2 Cd at 2.16–2.28 Å
Volume 152.6 Å³ per formula unit, formation energy -2569 kJ/mol

---

### MgCd2Mn4O8
Space group Cm (No. 8), 30 atoms in the conventional cell
Cell: a = 11.262 Å, b = 5.849 Å, c = 6.393 Å, β = 123.05 °
Mg ×2 at 0.5558 0.0000 0.0474; neighbours 5 O at 2.03–2.17 Å
Mn ×4 at 0.7742 0.2494 0.0035; neighbours 6 O at 1.92–2.48 Å
Mn ×2 at 0.5085 0.5000 0.9773; neighbours 6 O at 2.13–2.26 Å
Mn ×2 at 0.9980 0.0000 0.4932; neighbours 6 O at 2.20–2.33 Å
Cd ×2 at 0.5648 0.0000 0.5130; neighbours 5 O at 2.15–2.36 Å
Cd ×2 at 0.8163 0.5000 0.5441; neighbours 4 O at 2.08–2.31 Å
O ×4 at 0.5120 0.2357 0.7511; neighbours 3 Mn at 2.13–2.48 Å, 1 Mg at 2.17 Å, 2 Cd at 2.31–2.36 Å
O ×2 at 0.7681 0.0000 0.2011; neighbours 3 Mn at 1.96–2.22 Å, 1 Mg at 2.03 Å
O ×4 at 0.5045 0.7507 0.2172; neighbours 1 Mg at 2.08 Å, 3 Mn at 2.14–2.33 Å, 1 Cd at 2.18 Å
O ×2 at 0.7388 0.5000 0.7742; neighbours 3 Mn at 1.95–2.30 Å, 1 Cd at 2.08 Å
O ×2 at 0.7468 0.5000 0.1686; neighbours 3 Mn at 1.93–2.26 Å, 1 Cd at 2.08 Å
O ×2 at 0.7837 0.0000 0.8168; neighbours 3 Mn at 1.92–2.15 Å, 1 Cd at 2.15 Å
Volume 176.5 Å³ per formula unit, formation energy -2748 kJ/mol

---

### Mg6MoCd
Space group Amm2 (No. 38), 16 atoms in the conventional cell
Cell: a = 4.866 Å, b = 6.142 Å, c = 10.718 Å
Mg ×4 at 0.0000 0.2526 0.0812; neighbours 8 Mg at 3.03–3.10 Å, 2 Cd at 3.06–3.12 Å, 2 Mo at 3.07–3.10 Å
Mg ×4 at 0.5000 0.7358 0.4127; neighbours 8 Mg at 2.90–3.27 Å, 2 Mo at 2.97 Å, 2 Cd at 3.04 Å
Mg ×2 at 0.5000 0.5000 0.1772; neighbours 10 Mg at 2.91–3.27 Å, 2 Mo at 2.94 Å
Mg ×2 at 0.5000 0.0000 0.1705; neighbours 2 Cd at 3.00 Å, 10 Mg at 3.04–3.12 Å
Cd ×2 at 0.0000 0.0000 0.3337; neighbours 10 Mg at 3.00–3.12 Å, 2 Mo at 3.07 Å
Mo ×2 at 0.0000 0.5000 0.3305; neighbours 10 Mg at 2.94–3.10 Å, 2 Cd at 3.07 Å
Volume 160.2 Å³ per formula unit, formation energy 146 kJ/mol

---

### MgCd2Mo2Te2O12
Space group P1 (No. 1), 19 atoms in the conventional cell
Cell: a = 5.372 Å, b = 5.692 Å, c = 9.648 Å, α = 96.35 °, β = 91.67 °, γ = 95.83 °
Mg ×1 at 0.4900 0.0496 0.4081; neighbours 5 O at 1.99–2.23 Å
Cd ×1 at 0.0179 0.9276 0.5337; neighbours 5 O at 2.07–2.43 Å
Cd ×1 at 0.5037 0.5553 0.5651; neighbours 5 O at 2.12–2.40 Å
*/
(end of the data)
Just yesterday my wife asked me to teach her. I ordered the recommended Kylin V2 M, mostly so we could try something different.
____________
# Crystal structure (computed, from a machine-learned potential, ±0.03 eV/atom)

### MgNiMnP2O9
Space group Pnma (No. 62), 56 atoms in the conventional cell
Cell: a = 13.942 Å, b = 6.117 Å, c = 7.097 Å
Mg ×4 at 0.2795 0.2500 0.3574; neighbours 6 O at 2.11–2.57 Å
Mn ×4 at 0.3797 0.2500 0.8486; neighbours 6 O at 1.71–2.13 Å
Ni ×4 at 0.5000 0.0000 0.5000; neighbours 6 O at 1.98–2.09 Å
P ×4 at 0.4329 0.7500 0.8633; neighbours 4 O at 1.49–1.54 Å
P ×4 at 0.1965 0.2500 0.8976; neighbours 4 O at 1.52–1.57 Å
O ×8 at 0.8606 0.5374 0.1042; neighbours 1 P at 1.52 Å, 1 Ni at 2.09 Å, 1 Mg at 2.11 Å
O ×4 at 0.9837 0.7500 0.8253; neighbours 1 P at 1.51 Å, 2 Ni at 1.98 Å
O ×4 at 0.4442 0.2500 0.6434; neighbours 1 Mn at 1.71 Å, 2 Ni at 1.99 Å
O ×4 at 0.2623 0.2500 0.7184; neighbours 1 P at 1.57 Å, 1 Mn at 1.88 Å, 1 Mg at 2.57 Å
O ×8 at 0.8608 0.9414 0.6263; neighbours 1 P at 1.54 Å, 1 Mn at 1.91 Å, 1 Mg at 2.28 Å
O ×4 at 0.7714 0.2500 0.4400; neighbours 1 P at 1.56 Å, 1 Mg at 2.11 Å, 1 Mn at 2.13 Å
O ×4 at 0.9965 0.2500 0.5211; neighbours 1 P at 1.49 Å, 1 Mn at 1.87 Å
Volume 151.3 Å³ per formula unit, formation energy -2.317 eV/atom
____________
(end of the data)
I was a speed Cuber before I became a yo-yoer… I averaged 16 seconds. I still have all my cubes. I have all wca puzzles except 6 and 7. Megaminx was my favorite event.
What solve do you do? (For 3x3)
ZZ. I also use ZZ for megaminx and 4x4.
That first solve is so satisfying, isn’t it?
I’m currently transitioning from beginner method to CFOP, myself. I made a Cross training cube out of a cheap $5 cube and am trying to work on the whole 8-moves-or-less cross solving process. I have “intuitive F2L” down pat at this point, but am unsure whether to focus on F2L efficiency or two-look OLL next (I already have the first “look” of OLL down, along with the “beginner PLL” algs like U, H, A, and E perms). I still don’t really have any finger tricks embedded into muscle memory yet.
Because of all of the above, my solve times are probably somewhere around the 2 minute mark, though to be honest I haven’t timed myself yet.
Most of your speed improvement will be from F2L since that should be about half of your solve time alone but I would just complete learning all the 2LOLL algs now just to get it out of the way.
For good finger tricks, JPerm has a video on his finger tricks for full PLL. You can check that out and just skip to the 2LPLLs
Cool! How do you like it? I do cfob and am just learning roux.
I love it. I know all 4 main methods, petrus cfop zz and roux and I’ve made my own method (it’s not very good though).
Which perms constitute the 2-look PLL set?
In effect, I am already doing PLL in two stages using U perm and A perm, with the occasional E, H, or Z perm when those cases come up.
@zslane @MattB good job guys keep going! @JWaugh and i have been racing recently and it is a ton of fun, i encourage you guys to get sub 1 (minute) and get consistent times!
So I’m having trouble with the last step in roux, at the end there are either two or four wrong edges, not three. How do I fix this?
you do Roux?
Just learning, used it twice already!
I finally pb’d 45 seconds this lit
I magnetized a gan 356rs and it work beautifully
nice dude! magnetizing cubes intimidates me lol.